Count the lines below that hold "crystal".

Relaxed crystal structure (calculated, machine-learned potential, ±0.03 eV/atom)

### CaLaCrBiO6
Space group Pc (No. 7), 20 atoms in the conventional cell
Cell: a = 5.598 Å, b = 5.815 Å, c = 9.741 Å, β = 124.52 °
Ca ×2 at 0.2318 0.8082 0.7496; neighbours 8 O at 2.34–2.89 Å
La ×2 at 0.7649 0.3066 0.7501; neighbours 9 O at 2.38–3.35 Å
Cr ×2 at 0.0006 0.2485 0.4993; neighbours 6 O at 1.98–2.00 Å
Bi ×2 at 0.5014 0.2454 0.0014; neighbours 6 O at 2.20–2.27 Å
O ×2 at 0.3372 0.7957 0.2331; neighbours 1 Cr at 1.99 Å, 1 Bi at 2.24 Å, 2 La at 2.38–3.35 Å, 1 Ca at 2.41 Å
O ×2 at 0.1224 0.0323 0.9395; neighbours 1 Cr at 1.98 Å, 1 Bi at 2.22 Å, 1 La at 2.40 Å, 2 Ca at 2.60–2.87 Å
O ×2 at 0.7700 0.0613 0.5544; neighbours 1 Cr at 1.98 Å, 1 Bi at 2.20 Å, 1 La at 2.39 Å, 2 Ca at 2.63–2.89 Å
O ×2 at 0.2330 0.5670 0.9451; neighbours 1 Cr at 1.98 Å, 1 Bi at 2.26 Å, 1 Ca at 2.36 Å, 2 La at 2.67–2.86 Å
O ×2 at 0.8831 0.5357 0.5597; neighbours 1 Cr at 2.00 Å, 1 Bi at 2.27 Å, 1 Ca at 2.38 Å, 2 La at 2.65–2.85 Å
O ×2 at 0.6554 0.2873 0.2682; neighbours 1 Cr at 1.98 Å, 1 Bi at 2.24 Å, 1 Ca at 2.34 Å, 1 La at 2.47 Å
Volume 130.6 Å³ per formula unit, formation energy −2.464 eV/atom

---

Relaxed crystal structure (±3 kJ/mol per atom)

Ba2LaBiO6
Space group Fm-3m (No. 225), 40 atoms in the conventional cell
Cell: a = 8.784 Å
Ba ×8 at 0.2500 0.2500 0.2500; neighbours 12 O at 3.11 Å
La ×4 at 0.0000 0.0000 0.5000; neighbours 6 O at 2.32 Å
Bi ×4 at 0.0000 0.0000 0.0000; neighbours 6 O at 2.07 Å
O ×24 at 0.2359 0.0000 0.0000; neighbours 1 Bi at 2.07 Å, 1 La at 2.32 Å, 4 Ba at 3.11 Å
Volume 169.5 Å³ per formula unit, formation energy -2518 kJ/mol
Same arrangement of atoms: Sr2VWO6, K2AgBiF6, Rb2NaScF6, Cs2AgYF6

---

SrCaLaBiO6 polymorphs (±1.5 kcal/mol)

1) P-1, 146.4 Å³ per formula unit, energy above the lowest 0.0 kcal/mol; a = 5.820 Å, b = 6.042 Å, c = 8.329 Å, α = 89.6 °, β = 89.9 °, γ = 90.0 °
   Sr: 8 O at 2.47–3.11 Å
   Ca: 6 O at 2.29–2.31 Å
   La: 8 O at 2.40–2.95 Å
   Bi: 6 O at 2.07–2.12 Å
   O: 1 Bi at 2.07–2.12 Å, 1 Ca at 2.29–2.31 Å, 1 to 2 La at 2.40–2.95 Å, 1 to 2 Sr at 2.47–3.11 Å
2) F-43m, 147.2 Å³ per formula unit, energy above the lowest 52.5 kcal/mol; a = 8.382 Å
   Sr: 12 O at 2.96 Å
   Ca: 6 O at 2.16 Å
   La: 12 O at 2.96 Å
   Bi: 6 O at 2.03 Å
   O: 1 Bi at 2.03 Å, 1 Ca at 2.16 Å, 2 La at 2.96 Å, 2 Sr at 2.96 Å
3) P-4n2, 145.8 Å³ per formula unit, energy above the lowest 21.1 kcal/mol; a = 5.852 Å, c = 8.512 Å
   Sr: 8 O at 2.64–2.93 Å
   Ca: 6 O at 2.20–2.27 Å
   La: 8 O at 2.49–2.93 Å
   Bi: 6 O at 2.06 Å
   O: 1 Bi at 2.06 Å, 1 Ca at 2.20–2.27 Å, 1 to 2 La at 2.49–2.93 Å, 1 to 2 Sr at 2.64–2.93 Å
4) Pc, 146.4 Å³ per formula unit, energy above the lowest 0.2 kcal/mol; a = 5.815 Å, b = 6.045 Å, c = 10.149 Å, β = 124.8 °
   Sr: 8 O at 2.48–2.97 Å
   Ca: 6 O at 2.28–2.31 Å
   La: 8 O at 2.39–3.07 Å
   Bi: 6 O at 2.08–2.10 Å
   O: 1 Bi at 2.08–2.10 Å, 1 Ca at 2.28–2.31 Å, 1 to 2 La at 2.39–3.07 Å, 1 to 2 Sr at 2.48–2.97 Å

---

Ba2LaBiO6 polymorphs

a) Pn-3, 168.2 Å³ per formula unit, energy above the lowest 3.2 kcal/mol; a = 8.762 Å; origin choice 2
   Ba (0.250, 0.250, 0.250): 12 O at 3.10 Å
   Ba (0.750, 0.750, 0.250): 12 O at 2.76–3.44 Å
   La (0.000, 0.000, 0.000): 6 O at 2.35 Å
   Bi (0.500, 0.500, 0.500): 6 O at 2.09 Å
   O (0.975, 0.029, 0.265): 1 Bi at 2.09 Å, 1 La at 2.35 Å, 4 Ba at 2.76–3.44 Å
b) C2/m, 167.1 Å³ per formula unit, energy above the lowest 0.0 kcal/mol; a = 10.642 Å, b = 6.159 Å, c = 6.235 Å, β = 125.1 °

2